Last fall at the Wild Rose State Fish Hatchery in Wild Rose, Wi, State WDNR Biologists, Supervisors and staff, eagerly awaited the start of a new pilot study, incorporating artificial habitat in rearing ponds with musky, walleye and other species. Multiple offices within the WDNR, jockeyed for position to decide just what to study first.
WDNR Biologists and staff discussed the various benefits of incorporating habitat in their Hatcheries and which species to use them on first. Musky were the first in line, with musky being the State fish. Being an ambush predator, Musky instinctually seek cover to hide and attack their prey. The grow ponds lacked anything to hide and learn to hunt around. Typically, the fish would circle the rubber lined 2 acre ponds, relating to the only physical form available, the water’s edge. Original story.

When I began discussions with Steven Fajfer, Natural Resources Operations Supervisor at Wild Rose, he explained they had been studying musky raised on pellets indoors and then switched to minnows when put in the grow ponds outside. This would be in comparison to fish that were fed minnows exclusively from start to finish. Next, they would stock pre-designated lakes with both groups of fish and track them. More habitat articles at fishiding.com
Because this study was already underway, by incorporating habitat into the above feeding parameters, this would give the Biologists even more and improved data for comparison. Although discussions and plans to use the habitat with Walleye and other species present at the Hatchery, those fish would have to wait until the Musky study was completed. Next, the hatchery had to select the best option for them in artificial habitat.
Fishiding Artificial Fish Habitat is produced using reclaimed PVC vinyl siding. Multiple pieces of durable, flat, strips of material are held together by cement, forming the base. These patented, multi-textured, bush like units, provide shade and surface area, forming a fuzz of aquatic growth when placed underwater. This natural process is nature’s pristine way of converting over abundant nutrients into periphyton, (fuzz/algae) which is then consumed by the small fish by a process called “grazing”. All fish eat this exclusively as fry.

'''
Polymorphs of NaBeSb (computed, ±0.5 kcal/mol)

A) P6_3/mmc, 67.7 Å³ per formula unit, energy above the lowest 0.0 kcal/mol; a = 4.128 Å, c = 9.179 Å
   Na (0.000, 0.000, 0.500): 6 Sb at 3.31 Å, 6 Na at 4.13 Å
   Be (0.333, 0.667, 0.750): 3 Sb at 2.38 Å
   Sb (0.667, 0.333, 0.750): 3 Be at 2.38 Å, 6 Na at 3.31 Å
B) F-43m, 58.3 Å³ per formula unit, energy above the lowest 10.3 kcal/mol; a = 6.156 Å
   Na (0.750, 0.250, 0.750): 4 Be at 2.67 Å, 6 Sb at 3.08 Å
   Be (0.500, 0.500, 0.500): 4 Sb at 2.67 Å, 4 Na at 2.67 Å
   Sb (0.250, 0.750, 0.250): 4 Be at 2.67 Å, 6 Na at 3.08 Å

Polymorphs of NaBe4SbO7 (±7 meV/atom)

a) Cc, 115.4 Å³ per formula unit, relative energy 129 meV/atom; a = 5.426 Å, b = 9.401 Å, c = 9.341 Å, β = 104.5 °
   Na: 9 O at 2.37–2.85 Å
   Be: 4 O at 1.56–1.72 Å
   Sb: 6 O at 1.91–2.14 Å
   O: 2 to 3 Be at 1.56–1.72 Å, 0 to 1 Sb at 1.91–2.14 Å, 0 to 2 Na at 2.37–2.85 Å
b) P6_3mc, 111.9 Å³ per formula unit, relative energy 0 meV/atom; a = 5.411 Å, c = 8.822 Å
   Na: 12 O at 2.70 Å
   Be: 4 O at 1.63–1.65 Å
   Sb: 6 O at 1.96 Å
   O: 2 to 4 Be at 1.63–1.65 Å, 0 to 1 Sb at 1.96 Å, 0 to 2 Na at 2.70 Å
'''

Each unit is unfolded and bent by hand, to abstract shapes. When placed on the lake or pond bottom, they simulate something like an artificial Christmas tree, providing hiding and feeding areas. The mid-sized Safehouse model was selected as the preferred size for the staff to work with. Standing just under 4’ tall and opening up to over 7’ in diameter, each unit stays in place with the weighted base, coming in at about 15 pounds total.
The ability to wash, disinfect and re-use over and over again, made it the easy choice for the many studies the State has planned. 300 units were delivered, 75 in each of the grow ponds, awaiting delivery of the musky from the Michigan DNR.
When we left Wild Rose last fall after setting up the habitat, we could hardly wait to hear that the ponds had been filled and the Musky had been put in the grow ponds. After a number of months passed with no confirmed delivery, the anticipation turned to disappointment. The musky wouldn’t be stocked with the habitat this year. Bummer yes, but with good reason as the details unfolded.

Steven explained a great deal of the background of the State’s current and past stocking efforts with Musky. Back in the early 1900’s, the Great lakes spotted musky were common in Green Bay and the surrounding waters of Lake Michigan. Unfortunately, poor water quality and over fishing wiped them out. Starting in 1989, Wisconsin received eggs from the Michigan DNR and began restocking them in Green Bay. When those fish became mature and attempted to spawn naturally, they became the source of eggs for the stocking program, since there was very limited natural reproduction. With the outbreak of VHS in 2007, that was no longer an option.
With the local fish not viable to use for brood stock anymore per VHS, that wasn’t the only problem with local stock as the genetic diversity was lacking. About 2007, the State began looking for other outlets to acquire the Great Lake Strain. For a few years, WDNR worked with Ontario, purchasing fingerlings from Georgian Bay stock, which had been raised on pellets. This worked ok, with most fish being stocked directly into Wisconsin inland lakes and a few grown at the Westford Hatchery to about 12” and then stocked. The biggest problem was the red tape getting them across the border each time, resulting in lengthy delays and increased costs.
Back in 1989, the WDNR began working with the Michigan DNR Fisheries department, stocking Great Lakes Musky in places like the Indian River, Burt and Mullet lakes. to name just a few. Michigan also has a top notch program and cool water facility. Easy to transport, healthy and close to home, the two States work well together on each other’s experience and knowledge. Michigan has a wonderful and robust fishery, with plans to improve the State’s fishing opportunities even more. Recently, $1,000,000 in Grant money has been made available for habitat improvement and installation projects.

The Musky that are to be brought in to Wild Rose for the habitat study are coming from Michigan……at some point. About a week before the fish were to be delivered they were tested one more time by the Michigan DNR staff. There was a problem. The biologists discovered Piscirickettsia-like organisms, or something called P.L.O disease in the Musky.
The presence and importance of Piscirickettsia-like bacteria in mammals have been long recognized, but only in recent years could they be identified and characterized in aquatic animals. For this reason, it was not until the late 1980s that Rickettsia agents were linked with major diseases in fish, and subsequently attributed as the cause of substantial economic losses due to disease-related mortality in the 1990s. Piscirickettsiosis and piscirickettsiosis-like diseases have affected aquaculture productivity, profitability, species compatibility with commercial rearing, and fish transport.
Musky with the disease were first discovered in Lake St. Clair in the early 2000’s. It can appear as red spots or blotches on the fish. The WDNR asked them to hold onto the fish for further testing, which showed no definitive results of where or how they were infected. Although the fish appeared healthy, robust and happy, the Wisconsin officials regrettably had to decline the importation. A sincere feeling of disappointment spread through the various department offices, as the realization of waiting another year to begin the study solidified.
“The risk is simply too high to utilize fish with ANY known issues or problems.” That is the standpoint the WDNR had to take. “The investment in time and money to study diet and habitat with any potentially skewed fish stock is not an option.” It’s not known what the Michigan Hatchery did or will do with the infected fish, but a new, fresh batch of Great Lakes Strain Spotted Musky are already growing fat, planning to come to Wisconsin this fall of 2014.
The Wisconsin DNR Fisheries Department and their own state of the art Wild Rose State Fish Hatchery, will continue to draw attention. Known as one of the finest run Hatchery programs in the Nation, all eyes are on the leaders, the ones to watch.

It’s tough decisions like these, that ensures that anglers all across the state will continue to enjoy some of the World’s finest freshwater fishing. Plans to utilize the habitat are taking place with walleye, while the musky mature for delivery. “We have plenty of fish that we are eager to study within the habitat. We just wanted to start first with our well known and much loved Musky.”
Patience and adjustment to ever changing issues in the aquatic realm is a stark reality today. Learning from past experience and pushing for new ways to grow better, stronger and more sustainable fisheries, the Musky habitat study will happen. This fall, Wisconsin’s plans to grow smarter, stronger, “super” muskies will begin.